Monthly Archives: September 2021



The annual Students’ Expo provides an opportunity for students to showcase their work through presentations and posters to over 120 employers, academic tutors and peers. This year over 80 undergraduate students secured industry and research placements and will present their posters at the Expo.

The event will include presentations from students about their projects and you will get a chance to view students’ posters before, during and after the event.

Prizes will be awarded for the best posters based on visual style, scientific content and effective communication.

The event is chaired by Professor Sir William Wakeham and we are delighted that this year’s keynote address will be delivered by Dr Mark Richards – Academic, Entrepreneur, Diversity Champion & DJ.

The piece is interrupted here by simulation data:
<<<
# Crystal structure (calculated, ±0.05 eV per atom)

### La3Si2
Space group P4/mbm (No. 127), 10 atoms in the conventional cell
Cell: a = 7.917 Å, c = 4.403 Å
La ×4 at 0.6768 0.8232 0.5000; neighbours 6 Si at 3.20–3.25 Å, 11 La at 3.65–4.40 Å
La ×2 at 0.0000 0.0000 0.0000; neighbours 4 Si at 3.21 Å, 10 La at 3.65–4.40 Å
Si ×4 at 0.3909 0.8909 0.0000; neighbours 1 Si at 2.44 Å, 8 La at 3.20–3.25 Å
Volume 138.0 Å³ per formula unit, formation energy -3.36 eV per formula unit
Same arrangement of atoms: Ce3Si2, Eu3Ag2, Th3Ge2, Pu3Si2
>>>

For further details contact


Taking Control of Your Career as a Woman in Physics Wednesday 27 October 2021, 10.00–12.00 IOP and SEPnet joint online career panel

The Institute of Physics and SEPnet are holding an online careers webinar for university physics students (ie undergraduate, postgraduate and postgraduate research), as well as recent physics graduates working in a range of employment sectors.

Our half-day panel and networking event will give you a chance to find out the variety of career options available to physicists. You will hear from a diverse range of women with physics-related backgrounds who will talk about their roles and how they got to where they are. They will provide practical advice and information about the skills and experience you need to progress in your career.

Places are limited. Please book IOP-SEPnet Joint Webinar: Taking control of your career as a woman in physics ( as soon as possible to guarantee your place!


Tracey Berry, Senior Lecturer in Physics, Royal Holloway University of London
Rhiann Canavan, Scientific Project Manager, Crossfield Fusion
Azaria Coupe, Associate Scientist, QinetiQ
Katie Ley, Communications Manager, Sopra Steria
Charlotte Massey, Strategy Development Manager Net-zero Ecosystems, National Physical Laboratory
Heather McAslan, Data Science Lead, InCrowd
Chantal Nobs, Senior Radiometric Researcher, UKAEA
Sam Weston, SEPnet Outreach Officer, University of Surrey


SME-DTN Online Sandpit Event on Defence and Security

SEPnet’s SME-DTN funded by Research England Development Fund held their second online sandpit on Wednesday, 15 September 2021. Led by Professor Stephen Sweeney, Academic Lead, University of Surrey and Cristobel Soares, Project Manager for the SME-DTN, the aim of this event was to explore industry relevant collaborative PhD research projects in defence and security.

Thank you to our industry partners Airbus, AWE, DSTL, the National Physical Laboratory, Quantum Dice and Thales who attended the sandpit event.  Representatives from each company presented their research problems to SEPnet academics to identify synergies and  viable future PhD research projects.

Research England Development Fund is supporting this scheme and providing funding for 12 PhD projects from 2020-2024.  If you are a small, medium or large company and would like to collaborate with a SEPnet institution in developing an industry relevant PhD research project in physics, engineering or computer science  please visit: for further information or email


GRADnet Launches Training Programme for 2021-22

GRADnet is pleased to announce the list of forthcoming GRADnet Training events for the academic year 2021-22.  Due to the COVID-19 pandemic this list is subject to change.

These events are only for SEPnet postgraduate and postdoctoral researchers.  These events are free to attend (SEPnet pays for your accommodation and course fees for residential courses) and travel expenses can be claimed from your department.

List of training events:

20 October 2021:  Online Live GRADnet Induction Day for 1st Year Physics PhD students (via Microsoft Teams). This is compulsory for all September/October 2021 starters. Register here by 18 October 2021.

27 October 2021:  IOP/SEPnet Webinar: “Taking control of your career as a woman in physics”.  The Institute of Physics and SEPnet are holding an online careers webinar for women and non-binary physics students (i.e. undergraduate, postgraduate and postgraduate research), as well as recent physics graduates working in a range of employment sectors. Our half-day panel and networking event will give you a chance to find out the variety of career options available to physicists. You will hear from a diverse range of women in physics-related careers who will talk about their roles and how they got to where they are. They will provide practical advice and information about the skills and experience you need to progress in your career. This event is open to IOP members and non-members.  Register here by 26 October.

10 November 2021:  Developing knowledge and skills in Public Engagement Webinar Session 1*. This is a two-part Public Engagement series designed to give you an overview of the engagement landscape, and practical guidance as to how to create engagement around your own research.

Session 1:  will explore what public engagement is, delving into the research and literature around it, unpicking why we do engagement, and looking at how to create impact from engagement.  This will be led by SEPnet Outreach and Public Engagement officers with many years’ experience in this field.

Session 2 (see 23 March registration link below):  will be in the format of a workshop and will allow attendees space to discuss their own research and form ideas for engagement. SEPnet Outreach and Public Engagement officers will lead and facilitate this session, using their experience and working with attendees to create impactful engagement plans. There will also be guidance on how to evaluate and evidence engagement, which is particularly important in the context of REF.

We strongly encourage interested postgraduate and postdoctoral researchers to attend both sessions.  For other staff members interested in finding out more about the engagement landscape please do register to attend the first session.  Register here by 8 November.

24 November 2021: IOP Publishing Webinar “How to get published”:  IOP Publishing is one of the world’s foremost publishers within the physical sciences, with over 80 titles covering all aspects of physics. For early career scientists starting out in research, the world of academic publishing can be somewhat confusing. In this webinar we aim to shed some light on this process and enable you to navigate it to maximise the impact and visibility your research. This talk will cover topics such as open access, choosing the correct journal for your work, the peer-review process, and promoting your research. More information can be found on the IOP Publishing Support site at  Register here by 23 November.

12 January 2022: Machine Learning & AI at Queen Mary University of London, Mile End Road, London.  Registration link tbc

14-15 February 2022:  GRADnet Winter School at Cumberland Lodge, Great Park, Windsor.  Register here by 14 January 2022.

23 March 2022 Developing knowledge and skills in Public Engagement Workshop Session 2*.  For details of session 1 & 2 see 10 November 2021 aboveRegister here by 21 March.

28 March 2022:  Advanced Materials at Royal Holloway University of London, Egham, Surrey.  Registration link tbc

Astrobiology/Planetary Science at the Open University, Milton Keynes, Bucks, TBC

10 & 17 May 2022:  A Guide to Virtual Networking online workshop.  Register here by 6 May 2022.

4-5 July 2022:  GRADnet Summer School at the National Physical Laboratory, Teddington, Middlesex.  Registration link tbc

June/July 2022:  XII NExT School TBC

5-7 September 2022:  Student-led Conferences at the University of Southampton.  Registration link tbc

Please note that due to the COVID-19 pandemic the delivery of some events may switch to online via Zoom or Microsoft Teams.

For regular updates visit:  GRADnet Training Events for 2021-22 – SEPnet